Write out the material below again, unchanged.

____________
Crystal structures (computed, ±1.2 kcal/mol per atom)

### YNi9In2
Space group P4/mbm (No. 127), 24 atoms in the conventional cell
Cell: a = 8.180 Å, c = 4.798 Å
Y ×2; neighbours 16 Ni at 2.98–3.24 Å, 4 In at 3.24 Å
In ×4; neighbours 12 Ni at 2.59–2.81 Å, 1 In at 2.88 Å, 2 Y at 3.24 Å
Ni ×2; neighbours 8 Ni at 2.37–2.46 Å, 4 In at 2.80 Å
Ni ×8; neighbours 8 Ni at 2.45–2.65 Å, 2 In at 2.81 Å, 2 Y at 2.98 Å
Ni ×8; neighbours 7 Ni at 2.37–2.50 Å, 3 In at 2.59–2.77 Å, 2 Y at 3.24 Å
Volume 160.5 Å³ per formula unit, formation energy -73 kcal/mol
Same arrangement of atoms: GdCu9In2, ErNi9In2, SmCu9In2, CaCu9Cd2

### FeOF
Space group P-1 (No. 2), 48 atoms in the conventional cell
Cell: a = 6.078 Å, b = 9.234 Å, c = 9.238 Å, α = 90.44 °, β = 90.12 °, γ = 90.01 °
Fe ×2; neighbours 3 O at 1.86–1.91 Å, 3 F at 2.09–2.12 Å
Fe ×2; neighbours 3 O at 1.86–1.91 Å, 3 F at 2.06–2.11 Å
Fe ×2; neighbours 4 O at 1.93–1.95 Å, 2 F at 2.10–2.13 Å
Fe ×2; neighbours 2 O at 1.87 Å, 4 F at 2.01–2.05 Å
Fe ×2; neighbours 3 O at 1.86–1.91 Å, 3 F at 2.06–2.14 Å
Fe ×2; neighbours 3 O at 1.86–1.91 Å, 3 F at 2.08–2.15 Å
Fe ×2; neighbours 3 O at 1.86–1.91 Å, 3 F at 2.08–2.15 Å
Fe ×2; neighbours 3 O at 1.86–1.91 Å, 3 F at 2.05–2.13 Å
O ×2; neighbours 3 Fe at 1.86–1.93 Å
O ×2; neighbours 3 Fe at 1.86–1.91 Å
O ×2; neighbours 3 Fe at 1.86–1.91 Å
O ×2; neighbours 3 Fe at 1.90–1.94 Å
O ×2; neighbours 3 Fe at 1.86–1.91 Å
O ×2; neighbours 3 Fe at 1.86–1.95 Å
O ×2; neighbours 3 Fe at 1.90–1.94 Å
O ×2; neighbours 3 Fe at 1.86–1.91 Å
F ×2; neighbours 3 Fe at 2.05–2.14 Å
F ×2; neighbours 3 Fe at 2.06–2.15 Å
F ×2; neighbours 3 Fe at 2.06–2.12 Å
F ×2; neighbours 3 Fe at 2.01–2.10 Å
F ×2; neighbours 3 Fe at 2.06–2.15 Å
F ×2; neighbours 3 Fe at 2.03–2.13 Å
F ×2; neighbours 3 Fe at 2.01–2.11 Å
F ×2; neighbours 3 Fe at 2.05–2.11 Å
Volume 32.4 Å³ per formula unit, formation energy -144 kcal/mol

### WAlC
Space group Pmm2 (No. 25), 3 atoms in the conventional cell
Cell: a = 2.827 Å, b = 2.829 Å, c = 4.783 Å
Al ×1; neighbours 4 C at 2.17 Å, 4 W at 2.74–2.82 Å, 4 Al at 2.83 Å
W ×1; neighbours 2 C at 2.06 Å, 4 Al at 2.74–2.82 Å, 8 W at 2.83–4.00 Å
C ×1; neighbours 2 W at 2.06 Å, 4 Al at 2.17 Å
Volume 38.2 Å³ per formula unit, formation energy 49 kcal/mol

### LuAu4
Space group I4/m (No. 87), 10 atoms in the conventional cell
Cell: a = 6.601 Å, c = 4.089 Å
Lu ×2; neighbours 12 Au at 2.93–2.95 Å, 2 Lu at 4.09 Å
Au ×8; neighbours 9 Au at 2.92–2.96 Å, 3 Lu at 2.93–2.95 Å
Volume 89.1 Å³ per formula unit, formation energy -68 kcal/mol
Same arrangement of atoms: TiAu4, MoNi4, WNi4, ScAg4
____________

Crystal structures (computed, ±1.2 kcal/mol per atom)

### YNi9In2
Space group P4/mbm (No. 127), 24 atoms in the conventional cell
Cell: a = 8.180 Å, c = 4.798 Å
Y ×2; neighbours 16 Ni at 2.98–3.24 Å, 4 In at 3.24 Å
In ×4; neighbours 12 Ni at 2.59–2.81 Å, 1 In at 2.88 Å, 2 Y at 3.24 Å
Ni ×2; neighbours 8 Ni at 2.37–2.46 Å, 4 In at 2.80 Å
Ni ×8; neighbours 8 Ni at 2.45–2.65 Å, 2 In at 2.81 Å, 2 Y at 2.98 Å
Ni ×8; neighbours 7 Ni at 2.37–2.50 Å, 3 In at 2.59–2.77 Å, 2 Y at 3.24 Å
Volume 160.5 Å³ per formula unit, formation energy -73 kcal/mol
Same arrangement of atoms: GdCu9In2, ErNi9In2, SmCu9In2, CaCu9Cd2

### FeOF
Space group P-1 (No. 2), 48 atoms in the conventional cell
Cell: a = 6.078 Å, b = 9.234 Å, c = 9.238 Å, α = 90.44 °, β = 90.12 °, γ = 90.01 °
Fe ×2; neighbours 3 O at 1.86–1.91 Å, 3 F at 2.09–2.12 Å
Fe ×2; neighbours 3 O at 1.86–1.91 Å, 3 F at 2.06–2.11 Å
Fe ×2; neighbours 4 O at 1.93–1.95 Å, 2 F at 2.10–2.13 Å
Fe ×2; neighbours 2 O at 1.87 Å, 4 F at 2.01–2.05 Å
Fe ×2; neighbours 3 O at 1.86–1.91 Å, 3 F at 2.06–2.14 Å
Fe ×2; neighbours 3 O at 1.86–1.91 Å, 3 F at 2.08–2.15 Å
Fe ×2; neighbours 3 O at 1.86–1.91 Å, 3 F at 2.08–2.15 Å
Fe ×2; neighbours 3 O at 1.86–1.91 Å, 3 F at 2.05–2.13 Å
O ×2; neighbours 3 Fe at 1.86–1.93 Å
O ×2; neighbours 3 Fe at 1.86–1.91 Å
O ×2; neighbours 3 Fe at 1.86–1.91 Å
O ×2; neighbours 3 Fe at 1.90–1.94 Å
O ×2; neighbours 3 Fe at 1.86–1.91 Å
O ×2; neighbours 3 Fe at 1.86–1.95 Å
O ×2; neighbours 3 Fe at 1.90–1.94 Å
O ×2; neighbours 3 Fe at 1.86–1.91 Å
F ×2; neighbours 3 Fe at 2.05–2.14 Å
F ×2; neighbours 3 Fe at 2.06–2.15 Å
F ×2; neighbours 3 Fe at 2.06–2.12 Å
F ×2; neighbours 3 Fe at 2.01–2.10 Å
F ×2; neighbours 3 Fe at 2.06–2.15 Å
F ×2; neighbours 3 Fe at 2.03–2.13 Å
F ×2; neighbours 3 Fe at 2.01–2.11 Å
F ×2; neighbours 3 Fe at 2.05–2.11 Å
Volume 32.4 Å³ per formula unit, formation energy -144 kcal/mol

### WAlC
Space group Pmm2 (No. 25), 3 atoms in the conventional cell
Cell: a = 2.827 Å, b = 2.829 Å, c = 4.783 Å
Al ×1; neighbours 4 C at 2.17 Å, 4 W at 2.74–2.82 Å, 4 Al at 2.83 Å
W ×1; neighbours 2 C at 2.06 Å, 4 Al at 2.74–2.82 Å, 8 W at 2.83–4.00 Å
C ×1; neighbours 2 W at 2.06 Å, 4 Al at 2.17 Å
Volume 38.2 Å³ per formula unit, formation energy 49 kcal/mol

### LuAu4
Space group I4/m (No. 87), 10 atoms in the conventional cell
Cell: a = 6.601 Å, c = 4.089 Å
Lu ×2; neighbours 12 Au at 2.93–2.95 Å, 2 Lu at 4.09 Å
Au ×8; neighbours 9 Au at 2.92–2.96 Å, 3 Lu at 2.93–2.95 Å
Volume 89.1 Å³ per formula unit, formation energy -68 kcal/mol
Same arrangement of atoms: TiAu4, MoNi4, WNi4, ScAg4